**Given**
+++
Relaxed crystal structures (computed, ±0.7 kcal/mol per atom)

Cs2LiAuF6
Space group Fm-3m (No. 225), 40 atoms in the conventional cell
Cell: a = 8.611 Å
Cs ×8; neighbours 12 F at 3.04 Å
Li ×4; neighbours 6 F at 2.19 Å
Au ×4; neighbours 6 F at 2.11 Å
F ×24; neighbours 1 Au at 2.11 Å, 1 Li at 2.19 Å, 4 Cs at 3.04 Å
Volume 159.6 Å³ per formula unit, formation energy -509 kcal/mol
Same arrangement of atoms: Ba2ErMoO6, Ba2NdWO6, Sr2GaVO6, Pb2AlVO6

CsRb2AuF6
Space group Fm-3m (No. 225), 40 atoms in the conventional cell
Cell: a = 9.589 Å
Cs ×4; neighbours 6 F at 2.71 Å
Rb ×8; neighbours 12 F at 3.40 Å
Au ×4; neighbours 6 F at 2.08 Å
F ×24; neighbours 1 Au at 2.08 Å, 1 Cs at 2.71 Å, 4 Rb at 3.40 Å
Volume 220.4 Å³ per formula unit, formation energy -480 kcal/mol
Same arrangement of atoms: Rb2ScInBr6, Ba2SmWO6, LaEu2NbO6, CsK2IrF6

Cs2RbAuF6
Space group Fm-3m (No. 225), 40 atoms in the conventional cell
Cell: a = 9.382 Å
Cs ×8; neighbours 12 F at 3.33 Å
Rb ×4; neighbours 6 F at 2.60 Å
Au ×4; neighbours 6 F at 2.09 Å
F ×24; neighbours 1 Au at 2.09 Å, 1 Rb at 2.60 Å, 4 Cs at 3.33 Å
Volume 206.5 Å³ per formula unit, formation energy -505 kcal/mol
Same arrangement of atoms: Ba2SrCrO6, K2InAsCl6, Ca2TbSbO6, Ba2TmNbO6

Cs2RhAuF6
Space group Fm-3m (No. 225), 40 atoms in the conventional cell
Cell: a = 8.854 Å
Cs ×8; neighbours 12 F at 3.14 Å
Rh ×4; neighbours 6 F at 1.98 Å
Au ×4
F ×24; neighbours 1 Rh at 1.98 Å, 4 Cs at 3.14 Å
Volume 173.5 Å³ per formula unit, formation energy -457 kcal/mol

Cs2AuRuF6
Space group I4/mmm (No. 139), 20 atoms in the conventional cell
Cell: a = 6.738 Å, c = 8.195 Å
Cs ×4; neighbours 12 F at 3.17–3.37 Å
Ru ×2; neighbours 6 F at 1.96–2.06 Å
Au ×2; neighbours 2 F at 2.04 Å
F ×4; neighbours 1 Au at 2.04 Å, 1 Ru at 2.06 Å, 4 Cs at 3.37 Å
F ×8; neighbours 1 Ru at 1.96 Å, 4 Cs at 3.17 Å
Volume 186.0 Å³ per formula unit, formation energy -462 kcal/mol

Cs2AuSbF6
Space group Fm-3m (No. 225), 40 atoms in the conventional cell
Cell: a = 9.275 Å
Cs ×8; neighbours 12 F at 3.28 Å
Sb ×4; neighbours 6 F at 2.17 Å
Au ×4
F ×24; neighbours 1 Sb at 2.17 Å, 4 Cs at 3.28 Å
Volume 199.4 Å³ per formula unit, formation energy -497 kcal/mol
Same arrangement of atoms: Cs2ScAuF6

Cs2AuTaF6
Space group Fm-3m (No. 225), 40 atoms in the conventional cell
Cell: a = 10.054 Å
Cs ×8; neighbours 12 F at 3.61 Å
Ta ×4; neighbours 6 F at 1.89 Å
Au ×4
F ×24; neighbours 1 Ta at 1.89 Å, 4 Cs at 3.61 Å
Volume 254.0 Å³ per formula unit, formation energy -600 kcal/mol

Cs2TlAuF6
Space group Fm-3m (No. 225), 40 atoms in the conventional cell
Cell: a = 9.166 Å
Cs ×8; neighbours 12 F at 3.24 Å
Tl ×4; neighbours 6 F at 2.14 Å
Au ×4
F ×24; neighbours 1 Tl at 2.14 Å, 4 Cs at 3.24 Å
Volume 192.5 Å³ per formula unit, formation energy -470 kcal/mol


Relaxed crystal structures (computed, machine-learned potential, ±0.05 eV per atom)

### Pb4BiMo30S40
Space group P-1 (No. 2), 75 atoms in the conventional cell
Cell: a = 9.281 Å, b = 11.211 Å, c = 14.462 Å, α = 105.18 °, β = 107.51 °, γ = 90.73 °
Bi ×1 at 0.5000 0.0000 0.0000; neighbours 8 S at 2.77–3.06 Å
Mo ×2 at 0.2497 0.8130 0.5197; neighbours 5 S at 2.38–2.56 Å, 4 Mo at 2.66–2.73 Å
Mo ×2 at 0.6483 0.4125 0.3196; neighbours 5 S at 2.38–2.55 Å, 4 Mo at 2.66–2.73 Å
Mo ×2 at 0.0485 0.0128 0.1184; neighbours 5 S at 2.39–2.54 Å, 4 Mo at 2.67–2.73 Å
Mo ×2 at 0.4494 0.6127 0.9189; neighbours 5 S at 2.37–2.56 Å, 4 Mo at 2.67–2.73 Å
Mo ×2 at 0.8515 0.2127 0.7203; neighbours 5 S at 2.38–2.56 Å, 4 Mo at 2.66–2.73 Å
+++

**Exercise**
How many lines further up contain "Cs2AuSbF6"?

**Solution**
1